[Input]
+++
## Relaxed crystal structures (computed, ±0.7 kcal/mol per atom)

NaInTa3SiP5O24
Space group P1 (No. 1), 105 atoms in the conventional cell
Cell: a = 8.677 Å, b = 8.684 Å, c = 22.330 Å, α = 89.78 °, β = 89.89 °, γ = 60.03 °
Na: neighbours 6 O at 2.32–2.77 Å
Ta: neighbours 6 O at 1.87–2.05 Å
In: neighbours 6 O at 2.04–2.16 Å
Si: neighbours 4 O at 1.56–1.64 Å
P: neighbours 4 O at 1.49–1.56 Å
O: neighbours 0 to 1 P at 1.49–1.56 Å, 0 to 1 Ta at 1.87–2.05 Å, 0 to 1 Si at 1.56–1.64 Å, 0 to 1 In at 2.04–2.16 Å, 0 to 1 Na at 2.32–2.77 Å
Volume 485.9 Å³ per formula unit, formation energy -2219 kcal/mol

Na3InTa3Si3P3O24
Space group P1 (No. 1), 111 atoms in the conventional cell
Cell: a = 8.769 Å, b = 8.796 Å, c = 22.136 Å, α = 90.05 °, β = 90.18 °, γ = 119.86 °
Na: neighbours 6 to 8 O at 2.24–2.92 Å
Ta: neighbours 6 O at 1.87–2.13 Å
In: neighbours 6 O at 2.02–2.22 Å
Si: neighbours 4 O at 1.56–1.67 Å
P: neighbours 4 O at 1.49–1.57 Å
O: neighbours 0 to 1 P at 1.49–1.57 Å, 0 to 1 In at 2.02–2.22 Å, 0 to 3 Na at 2.24–2.92 Å, 0 to 1 Si at 1.56–1.67 Å, 0 to 1 Ta at 1.87–2.13 Å
Volume 493.6 Å³ per formula unit, formation energy -2396 kcal/mol

Na3InTaSi2PO12
Space group Cc (No. 9), 240 atoms in the conventional cell
Cell: a = 15.455 Å, b = 26.881 Å, c = 8.864 Å, β = 124.42 °
Na ×4 at 0.2598 0.7499 0.5221; neighbours 6 O at 2.41–2.49 Å
Na ×4 at 0.7399 0.9115 0.4600; neighbours 6 O at 2.28–2.60 Å
Na ×4 at 0.7457 0.5790 0.4744; neighbours 6 O at 2.29–2.62 Å
Na ×4 at 0.4970 0.9639 0.2331; neighbours 7 O at 2.30–2.89 Å
Na ×4 at 0.4944 0.6293 0.2337; neighbours 8 O at 2.32–2.89 Å
Na ×4 at 0.0002 0.7946 0.2487; neighbours 7 O at 2.32–2.93 Å
Na ×4 at 0.3266 0.8557 0.3964; neighbours 8 O at 2.38–2.86 Å
Na ×4 at 0.3296 0.5234 0.3999; neighbours 9 O at 2.31–2.98 Å
Na ×4 at 0.1914 0.6922 0.1324; neighbours 7 O at 2.41–2.95 Å
Ta ×4 at 0.1036 0.7527 0.6483; neighbours 6 O at 1.90–2.13 Å
Ta ×4 at 0.6042 0.9170 0.6380; neighbours 6 O at 1.90–2.10 Å
Ta ×4 at 0.6050 0.5832 0.6467; neighbours 6 O at 1.90–2.13 Å
In ×4 at 0.8998 0.7516 0.8621; neighbours 6 O at 2.04–2.27 Å
In ×4 at 0.3948 0.9173 0.8538; neighbours 6 O at 2.01–2.20 Å
In ×4 at 0.3952 0.5833 0.8491; neighbours 6 O at 2.01–2.27 Å
Si ×4 at 0.3477 0.7012 0.9528; neighbours 4 O at 1.60–1.66 Å
Si ×4 at 0.8547 0.8717 0.9458; neighbours 4 O at 1.57–1.66 Å
Si ×4 at 0.8515 0.5381 0.9424; neighbours 4 O at 1.57–1.70 Å
Si ×4 at 0.6460 0.7010 0.5584; neighbours 4 O at 1.59–1.66 Å
Si ×4 at 0.1455 0.8689 0.5548; neighbours 4 O at 1.57–1.70 Å
Si ×4 at 0.1451 0.5324 0.5441; neighbours 4 O at 1.57–1.70 Å
P ×4 at 0.0094 0.6804 0.2705; neighbours 4 O at 1.48–1.58 Å
P ×4 at 0.4968 0.8467 0.2519; neighbours 4 O at 1.50–1.57 Å
P ×4 at 0.5017 0.5149 0.2647; neighbours 4 O at 1.50–1.57 Å
O ×4 at 0.1431 0.8070 0.5518; neighbours 1 Si at 1.66 Å, 1 Ta at 1.96 Å, 2 Na at 2.35–2.49 Å
O ×4 at 0.6475 0.9700 0.5399; neighbours 1 Si at 1.68 Å, 1 Ta at 1.97 Å, 3 Na at 2.38–2.83 Å
O ×4 at 0.6508 0.6405 0.5647; neighbours 1 Si at 1.63 Å, 1 Ta at 1.99 Å, 3 Na at 2.55–2.65 Å
O ×4 at 0.8481 0.8123 0.9599; neighbours 1 Si at 1.61 Å, 1 In at 2.20 Å, 3 Na at 2.35–2.52 Å
O ×4 at 0.3490 0.9793 0.9465; neighbours 1 Si at 1.58 Å, 1 In at 2.15 Å, 2 Na at 2.30–2.35 Å
O ×4 at 0.3392 0.6425 0.9194; neighbours 1 Si at 1.60 Å, 1 In at 2.07 Å, 2 Na at 2.28–2.47 Å
O ×4 at 0.4334 0.8191 0.3070; neighbours 1 P at 1.51 Å, 1 In at 2.10 Å, 1 Na at 2.41 Å
O ×4 at 0.9480 0.9886 0.3396; neighbours 1 P at 1.50 Å, 1 In at 2.12 Å, 1 Na at 2.37 Å
+++

[To do]
Starting at the line with "Na3InTaSi2PO12", write out the rest of the lines above.

[Result]
Na3InTaSi2PO12
Space group Cc (No. 9), 240 atoms in the conventional cell
Cell: a = 15.455 Å, b = 26.881 Å, c = 8.864 Å, β = 124.42 °
Na ×4 at 0.2598 0.7499 0.5221; neighbours 6 O at 2.41–2.49 Å
Na ×4 at 0.7399 0.9115 0.4600; neighbours 6 O at 2.28–2.60 Å
Na ×4 at 0.7457 0.5790 0.4744; neighbours 6 O at 2.29–2.62 Å
Na ×4 at 0.4970 0.9639 0.2331; neighbours 7 O at 2.30–2.89 Å
Na ×4 at 0.4944 0.6293 0.2337; neighbours 8 O at 2.32–2.89 Å
Na ×4 at 0.0002 0.7946 0.2487; neighbours 7 O at 2.32–2.93 Å
Na ×4 at 0.3266 0.8557 0.3964; neighbours 8 O at 2.38–2.86 Å
Na ×4 at 0.3296 0.5234 0.3999; neighbours 9 O at 2.31–2.98 Å
Na ×4 at 0.1914 0.6922 0.1324; neighbours 7 O at 2.41–2.95 Å
Ta ×4 at 0.1036 0.7527 0.6483; neighbours 6 O at 1.90–2.13 Å
Ta ×4 at 0.6042 0.9170 0.6380; neighbours 6 O at 1.90–2.10 Å
Ta ×4 at 0.6050 0.5832 0.6467; neighbours 6 O at 1.90–2.13 Å
In ×4 at 0.8998 0.7516 0.8621; neighbours 6 O at 2.04–2.27 Å
In ×4 at 0.3948 0.9173 0.8538; neighbours 6 O at 2.01–2.20 Å
In ×4 at 0.3952 0.5833 0.8491; neighbours 6 O at 2.01–2.27 Å
Si ×4 at 0.3477 0.7012 0.9528; neighbours 4 O at 1.60–1.66 Å
Si ×4 at 0.8547 0.8717 0.9458; neighbours 4 O at 1.57–1.66 Å
Si ×4 at 0.8515 0.5381 0.9424; neighbours 4 O at 1.57–1.70 Å
Si ×4 at 0.6460 0.7010 0.5584; neighbours 4 O at 1.59–1.66 Å
Si ×4 at 0.1455 0.8689 0.5548; neighbours 4 O at 1.57–1.70 Å
Si ×4 at 0.1451 0.5324 0.5441; neighbours 4 O at 1.57–1.70 Å
P ×4 at 0.0094 0.6804 0.2705; neighbours 4 O at 1.48–1.58 Å
P ×4 at 0.4968 0.8467 0.2519; neighbours 4 O at 1.50–1.57 Å
P ×4 at 0.5017 0.5149 0.2647; neighbours 4 O at 1.50–1.57 Å
O ×4 at 0.1431 0.8070 0.5518; neighbours 1 Si at 1.66 Å, 1 Ta at 1.96 Å, 2 Na at 2.35–2.49 Å
O ×4 at 0.6475 0.9700 0.5399; neighbours 1 Si at 1.68 Å, 1 Ta at 1.97 Å, 3 Na at 2.38–2.83 Å
O ×4 at 0.6508 0.6405 0.5647; neighbours 1 Si at 1.63 Å, 1 Ta at 1.99 Å, 3 Na at 2.55–2.65 Å
O ×4 at 0.8481 0.8123 0.9599; neighbours 1 Si at 1.61 Å, 1 In at 2.20 Å, 3 Na at 2.35–2.52 Å
O ×4 at 0.3490 0.9793 0.9465; neighbours 1 Si at 1.58 Å, 1 In at 2.15 Å, 2 Na at 2.30–2.35 Å
O ×4 at 0.3392 0.6425 0.9194; neighbours 1 Si at 1.60 Å, 1 In at 2.07 Å, 2 Na at 2.28–2.47 Å
O ×4 at 0.4334 0.8191 0.3070; neighbours 1 P at 1.51 Å, 1 In at 2.10 Å, 1 Na at 2.41 Å
O ×4 at 0.9480 0.9886 0.3396; neighbours 1 P at 1.50 Å, 1 In at 2.12 Å, 1 Na at 2.37 Å